President Trump has tweeted that the U.S. can win a trade war with China. China’s President Xi, on the other hand, has said that nobody wins a trade war, a sentiment echoed by many around the world. Based on these statements, it might seem implausible to consider that China could win. Neither side is claiming that publicly. Within countries, there is no doubt that, like any economic policy change, a trade war will produce both winners and losers, though the net economic effect of a big trade war is likely to be negative worldwide, perhaps even provoking another world recession. Among countries, winning and losing is relative. China may indeed be a net winner and the U.S. a net loser, for the following reasons.
One reason for U.S. weakness is the scope of Trump’s attack. Last week Trump intensified trade pressure against various countries. He said he’d decide by June 15 whether to impose $50 billion in tariffs against Chinese goods. He also threatened to further restrict Chinese investments in U.S. high-tech industries by June 30. But he has not confined his new trade actions to China; he also imposed steel and aluminum tariffs on key U.S. allies that had previously been exempted, including Canada, Mexico, and the European Union. Most devastating of all, he announced a plan to consider new tariffs against auto imports from all countries, most of them U.S. allies. U.S. vehicle imports are huge, almost $300 billion in 2017, double the value of his highest tariff threat against China. Trump’s protectionism would be the largest increase in tariffs since World War II. It would hit U.S. car buyers hard by raising prices by as much as 20%. Its worldwide scope would ensure that it would hit U.S. allies even more than it would impact China, so it will likely isolate the U.S. instead of China.
Another key reason Trump will lose in a trade war is that much of the U.S. business establishment opposes such drastic trade action. Most large American corporations operate globally, sourcing inputs from dozens of countries to assemble in the U.S. and selling or manufacturing in various countries. Putting up barriers to the movement of goods fragments the carefully developed global supply chains of hundreds of corporations. They will fight back through their friends in Congress and by curtailing investment, production and foreign sales (the latter because of countervailing tariffs abroad). U.S. job losses will certainly exceed job gains in newly protected industries. Farmers will suffer as well. Many of those adversely impacted by Trump’s protectionism have been part of his political base or that of his Republican Party. A disastrous trade war could ensure massive Republican losses in this year’s Congressional elections. The Republicans could lose their majorities in both houses of Congress.
Trump’s trade war might mobilize a veto-proof majority of Republicans and Democrats in both houses of Congress to strip the president of his power to set tariffs. According to the U.S. Constitution, Congress has the power to set tariffs. However, in a series of laws since 1934, Congress has increasingly delegated its tariff-setting power to the president. The Reciprocal Trade Agreements Act of 1934 allowed the president to unilaterally lower tariffs to facilitate bilateral trade agreements with other countries. The trade acts of 1962 and 1974 added the executive power to raise tariffs, first for national security reasons and second to retaliate against foreign violations of trade agreements. Trump is now invoking these powers to unilaterally raise numerous new tariffs. If he acts too recklessly, Congress could take back its constitutional power.
[a data listing, not part of this page]
Crystal structures (computed, ±0.05 eV per atom)

### KIn7S8
Space group Pm (No. 6), 48 atoms in the conventional cell
Cell: a = 17.448 Å, b = 3.895 Å, c = 18.816 Å, β = 112.59 °
K ×1 at 0.3021 0.5000 0.2164; neighbours 8 S at 3.10–3.75 Å
K ×1 at 0.1975 0.0000 0.7847; neighbours 8 S at 3.10–3.77 Å
K ×1 at 0.6971 0.0000 0.7840; neighbours 8 S at 3.10–3.74 Å
In ×1 at 0.5005 0.5000 0.8883; neighbours 3 S at 2.47–2.61 Å, 1 In at 2.76 Å
In ×1 at 0.0016 0.5000 0.8889; neighbours 3 S at 2.48–2.61 Å, 1 In at 2.76 Å
In ×1 at 0.5016 0.0000 0.1135; neighbours 3 S at 2.48–2.61 Å, 1 In at 2.77 Å
In ×1 at 0.0015 0.0000 0.1132; neighbours 3 S at 2.47–2.59 Å, 1 In at 2.76 Å
In ×1 at 0.6007 0.5000 0.5445; neighbours 6 S at 2.58–2.64 Å
In ×1 at 0.1005 0.5000 0.5440; neighbours 6 S at 2.58–2.64 Å
In ×1 at 0.3982 0.0000 0.4560; neighbours 6 S at 2.57–2.64 Å
In ×1 at 0.8984 0.0000 0.4536; neighbours 6 S at 2.59–2.64 Å
In ×1 at 0.2090 0.5000 0.3791; neighbours 5 S at 2.51–3.23 Å, 1 In at 2.71 Å
In ×1 at 0.7088 0.5000 0.3788; neighbours 5 S at 2.50–3.23 Å, 1 In at 2.71 Å
In ×1 at 0.7898 0.0000 0.6211; neighbours 5 S at 2.50–3.25 Å, 1 In at 2.71 Å
In ×1 at 0.2895 0.0000 0.6216; neighbours 5 S at 2.51–3.24 Å, 1 In at 2.71 Å
In ×1 at 0.5410 0.5000 0.3145; neighbours 3 S at 2.52–2.55 Å, 1 In at 2.71 Å
In ×1 at 0.0408 0.5000 0.3127; neighbours 3 S at 2.51–2.56 Å, 1 In at 2.71 Å
In ×1 at 0.4576 0.0000 0.6858; neighbours 3 S at 2.53–2.55 Å, 1 In at 2.71 Å
In ×1 at 0.9579 0.0000 0.6850; neighbours 3 S at 2.53–2.54 Å, 1 In at 2.71 Å
In ×1 at 0.1570 0.5000 0.0059; neighbours 4 S at 2.50–2.97 Å, 1 In at 2.76 Å
In ×1 at 0.6570 0.5000 0.0034; neighbours 4 S at 2.51–3.06 Å, 1 In at 2.76 Å
In ×1 at 0.8479 0.0000 0.9939; neighbours 4 S at 2.51–2.93 Å, 1 In at 2.76 Å
In ×1 at 0.3464 0.0000 0.9952; neighbours 4 S at 2.50–2.98 Å, 1 In at 2.77 Å
In ×1 at 0.7948 0.5000 0.2126; neighbours 7 S at 3.07–3.42 Å
S ×1 at 0.5367 0.5000 0.7662; neighbours 3 In at 2.53–2.61 Å, 2 K at 3.32 Å
S ×1 at 0.0364 0.5000 0.7660; neighbours 3 In at 2.53–2.61 Å, 2 K at 3.32 Å
S ×1 at 0.4624 0.0000 0.2340; neighbours 3 In at 2.52–2.61 Å, 2 K at 3.32 Å
S ×1 at 0.9633 0.0000 0.2331; neighbours 5 In at 2.51–3.42 Å
S ×1 at 0.3327 0.5000 0.5046; neighbours 5 In at 2.51–3.24 Å
S ×1 at 0.8331 0.5000 0.5031; neighbours 5 In at 2.50–3.25 Å
S ×1 at 0.6667 0.0000 0.4960; neighbours 5 In at 2.50–3.23 Å
S ×1 at 0.1668 0.0000 0.4960; neighbours 5 In at 2.51–3.23 Å
S ×1 at 0.7305 0.5000 0.6709; neighbours 3 In at 2.55–2.58 Å, 2 K at 3.10 Å
S ×1 at 0.2298 0.5000 0.6709; neighbours 3 In at 2.55–2.58 Å, 2 K at 3.10 Å
S ×1 at 0.2692 0.0000 0.3297; neighbours 3 In at 2.55–2.57 Å, 2 K at 3.10 Å
S ×1 at 0.7671 0.0000 0.3273; neighbours 5 In at 2.55–3.08 Å
S ×1 at 0.4731 0.5000 0.4127; neighbours 4 In at 2.55–2.64 Å, 1 K at 3.75 Å
S ×1 at 0.9736 0.5000 0.4118; neighbours 4 In at 2.56–2.63 Å
S ×1 at 0.5264 0.0000 0.5882; neighbours 4 In at 2.55–2.64 Å, 1 K at 3.74 Å
S ×1 at 0.0257 0.0000 0.5871; neighbours 4 In at 2.54–2.64 Å, 1 K at 3.77 Å
S ×1 at 0.0946 0.5000 0.1323; neighbours 3 In at 2.47–2.97 Å, 1 K at 3.35 Å
S ×1 at 0.5956 0.5000 0.1357; neighbours 4 In at 2.48–3.21 Å
S ×1 at 0.9076 0.0000 0.8681; neighbours 3 In at 2.48–2.93 Å, 1 K at 3.40 Å
S ×1 at 0.4071 0.0000 0.8674; neighbours 3 In at 2.47–2.98 Å, 1 K at 3.38 Å
S ×1 at 0.7600 0.5000 0.9250; neighbours 3 In at 2.51–2.73 Å, 2 K at 3.13 Å
S ×1 at 0.2603 0.5000 0.9251; neighbours 3 In at 2.50–2.77 Å, 2 K at 3.12 Å
China’s leaders are better prepared than Trump to deflect domestic pressure arising from the economic disruptions of a trade war. President Xi was re-elected to another five-year term last fall, so he does not have to worry about any near-term challenge to his power. The Chinese Communist Party has no effective domestic opposition. Even more important, Chinese leaders can rightfully blame Trump for initiating the trade war, not only against China, but against all major trading countries. The anger of the Chinese people is easily focused against Trump and the U.S. rather than their own leaders.
Most importantly, China has considerable ability to retaliate against U.S. interests that will quickly increase the domestic pressure on Trump to back down and desist from trade action against China. If Trump imposes $50 billion in new tariffs on China, China has already promised to retaliate with $50 billion in tariffs on U.S. exports. Trump said if China does that, he will impose another $100 billion in tariffs on Chinese exports to the U.S. He believes then he could “win” because that total of $150 billion in tariffs would be greater than all current U.S. exports to China. China could put tariffs on all U.S. exports to it and still not match the U.S.
However, China has an even more powerful weapon. Although China has a massive trade surplus with the U.S., the investments of U.S. corporations in China are vastly bigger than Chinese investments in the U.S. China could squeeze many leading U.S. firms with major investments in China, including General Motors, John Deere, Yum! Brands, McDonald’s, Starbucks, Apple. Some of these even earn more profit in China than they do in the U.S. China could take any number of actions to restrict their operations, encourage consumer boycotts, increase their taxes, or impede their profit repatriation, perhaps even to the point of forcing their sale at a loss to new Chinese owners. The business and capital of such U.S. companies would remain in China even if the American owners lose their stake. Chinese pressure on such powerful companies would induce them to pressure the U.S. government and political parties for relief, including an end to the trade war.
Trump’s political situation is tenuous now. He must win big or back down. He doesn’t have the patience for a long fight. With so many powerful interests arrayed against him, he might even face impeachment this year if enough Republican Congress members, angry over his trade stance, join Democrats in voting for it. Although many interests in the U.S., China, and around the world will be damaged if the world’s two largest economies engage in a trade war, it is likely that Trump would have to back down first, increasing China’s global power and influence.